== Request ==
Give each line below that contains "atom".

== Material ==
~~~
Relaxed crystal structure (calculated, from a machine-learned potential, ±3 kJ/mol per atom)

### Na6Y3TaSi2P4O24
Space group P1 (No. 1), 120 atoms in the conventional cell
Cell: a = 9.062 Å, b = 9.096 Å, c = 22.720 Å, α = 89.37 °, β = 89.65 °, γ = 60.38 °
Na: neighbours 5 to 9 O at 2.24–3.04 Å
Y: neighbours 6 to 7 O at 2.13–2.63 Å
Ta: neighbours 6 O at 1.86–2.09 Å
Si: neighbours 4 O at 1.58–1.69 Å
P: neighbours 4 O at 1.50–1.57 Å
O: neighbours 0 to 1 Si at 1.58–1.69 Å, 0 to 2 Y at 2.13–2.63 Å, 0 to 3 Na at 2.24–3.04 Å, 0 to 1 P at 1.50–1.57 Å, 0 to 1 Ta at 1.86–2.09 Å
Volume 542.6 Å³ per formula unit, formation energy -11584 kJ/mol

---

Relaxed crystal structures

### Na2YTaSiP2O12
Space group Cc (No. 9), 228 atoms in the conventional cell
Cell: a = 15.444 Å, b = 8.948 Å, c = 22.327 Å, β = 90.15 °
Na ×4 at 0.6735 0.3186 0.2505; neighbours 8 O at 2.23–2.93 Å
Na ×4 at 0.3472 0.3086 0.5836; neighbours 8 O at 2.26–2.99 Å
Na ×4 at 0.6503 0.3445 0.9045; neighbours 7 O at 2.31–2.79 Å
Na ×4 at 0.0085 0.9927 0.4955; neighbours 6 O at 2.36–2.98 Å
Na ×4 at 0.7755 0.9584 0.8483; neighbours 6 O at 2.34–2.95 Å
Na ×4 at 0.3491 0.0211 0.1688; neighbours 7 O at 2.45–2.82 Å
Y ×4 at 0.4974 0.4669 0.3473; neighbours 6 O at 2.09–2.33 Å
Y ×4 at 0.6576 0.9984 0.6934; neighbours 6 O at 2.15–2.28 Å
Y ×4 at 0.3318 0.0176 0.0275; neighbours 6 O at 2.08–2.31 Å
Ta ×4 at 0.9980 1.0000 0.6434; neighbours 6 O at 1.93–2.08 Å
Ta ×4 at 0.6601 0.0032 0.9828; neighbours 6 O at 1.91–2.07 Å
Ta ×4 at 0.3344 0.9875 0.3156; neighbours 6 O at 1.90–2.15 Å
Si ×4 at 0.3584 0.6633 0.2430; neighbours 4 O at 1.57–1.68 Å
Si ×4 at 0.6586 0.7050 0.5930; neighbours 4 O at 1.58–1.69 Å
Si ×4 at 0.1889 0.1667 0.9159; neighbours 4 O at 1.58–1.71 Å
P ×4 at 0.1500 0.1312 0.2511; neighbours 4 O at 1.49–1.60 Å
P ×4 at 0.4811 0.2030 0.2416; neighbours 4 O at 1.49–1.59 Å
P ×4 at 0.8112 0.1250 0.5863; neighbours 4 O at 1.49–1.57 Å
P ×4 at 0.5269 0.1614 0.5807; neighbours 4 O at 1.48–1.58 Å
P ×4 at 0.4808 0.1569 0.9193; neighbours 4 O at 1.49–1.59 Å
P ×4 at 0.3243 0.7259 0.9241; neighbours 4 O at 1.50–1.56 Å
O ×4 at 0.1075 0.0887 0.3092; neighbours 1 P at 1.50 Å, 1 Y at 2.19 Å, 2 Na at 2.31–2.93 Å
O ×4 at 0.5387 0.2769 0.2879; neighbours 1 P at 1.52 Å, 1 Y at 2.25 Å, 1 Na at 2.28 Å
O ×4 at 0.9065 0.0860 0.2969; neighbours 1 Si at 1.57 Å, 1 Y at 2.09 Å, 1 Na at 2.36 Å
O ×4 at 0.4113 0.3690 0.6801; neighbours 1 Si at 1.65 Å, 1 Ta at 1.96 Å, 1 Na at 2.43 Å
O ×4 at 0.4646 0.6729 0.6918; neighbours 1 P at 1.59 Å, 1 Ta at 1.96 Å
O ×4 at 0.0927 0.9364 0.6979; neighbours 1 P at 1.60 Å, 1 Ta at 1.98 Å, 1 Na at 2.78 Å
O ×4 at 0.7704 0.0465 0.6380; neighbours 1 P at 1.49 Å, 1 Y at 2.18 Å, 1 Na at 2.72 Å
O ×4 at 0.6496 0.7761 0.6573; neighbours 1 Si at 1.58 Å, 1 Y at 2.15 Å, 1 Na at 2.28 Å
O ×4 at 0.5916 0.1351 0.6286; neighbours 1 P at 1.48 Å, 1 Y at 2.15 Å
O ×4 at 0.5724 0.8776 0.0195; neighbours 1 P at 1.58 Å, 1 Ta at 1.94 Å
O ×4 at 0.6491 0.1645 0.0386; neighbours 1 Si at 1.69 Å, 1 Ta at 1.91 Å
O ×4 at 0.7625 0.9247 0.0279; neighbours 1 P at 1.57 Å, 1 Ta at 2.00 Å, 1 Na at 2.99 Å
O ×4 at 0.4297 0.1359 0.9752; neighbours 1 P at 1.49 Å, 1 Y at 2.19 Å
O ×4 at 0.3544 0.7923 0.9822; neighbours 1 P at 1.50 Å, 1 Y at 2.28 Å, 1 Na at 2.44 Å
O ×4 at 0.2356 0.0726 0.9661; neighbours 1 Si at 1.58 Å, 1 Y at 2.08 Å, 1 Na at 2.79 Å
O ×4 at 0.2469 0.8674 0.3520; neighbours 1 Si at 1.71 Å, 1 Ta at 1.91 Å, 2 Na at 2.57–2.95 Å
O ×4 at 0.3048 0.1519 0.3761; neighbours 1 P at 1.56 Å, 1 Ta at 2.05 Å, 1 Na at 2.47 Å
~~~

== Reply ==
Relaxed crystal structure (calculated, from a machine-learned potential, ±3 kJ/mol per atom)
Space group P1 (No. 1), 120 atoms in the conventional cell
Space group Cc (No. 9), 228 atoms in the conventional cell